+62 967-591927
=====
Relaxed crystal structure (calculated, machine-learned potential, ±0.03 eV/atom)

KGdW2O8
Space group C2/c (No. 15), 48 atoms in the conventional cell
Cell: a = 10.639 Å, b = 10.415 Å, c = 7.547 Å, β = 130.74 °
K ×4; neighbours 12 O at 2.79–3.37 Å
Gd ×4; neighbours 8 O at 2.29–2.66 Å
W ×8; neighbours 6 O at 1.78–2.31 Å
O ×8; neighbours 1 W at 1.78 Å, 1 Gd at 2.31 Å, 2 K at 2.92–3.37 Å
O ×8; neighbours 2 W at 1.95–2.10 Å, 1 Gd at 2.29 Å, 1 K at 3.01 Å
O ×8; neighbours 1 W at 1.83 Å, 2 Gd at 2.36–2.66 Å, 1 K at 3.14 Å
O ×8; neighbours 2 W at 1.78–2.31 Å, 2 K at 2.79–2.83 Å
Volume 158.4 Å³ per formula unit, formation energy -2.718 eV/atom

* * *

Polymorphs of Bi5IO7 (calculated, ±7 meV/atom)

A) Ibca, 246.9 Å³ per formula unit, relative energy 0 meV/atom
   Bi: 4 to 6 O at 2.10–2.77 Å, 1 to 2 I at 3.68–3.75 Å
   I: 6 Bi at 3.68–3.75 Å
   O: 3 to 4 Bi at 2.10–2.77 Å
B) P-1, 241.3 Å³ per formula unit, relative energy 11 meV/atom
   Bi: 4 to 8 O at 2.05–2.89 Å, 0 to 4 I at 3.73–3.84 Å
   I: 9 Bi at 3.73–3.84 Å
   O: 3 to 4 Bi at 2.05–2.89 Å


Polymorphs of Bi8V2O17 (±4 kcal/mol)

a) P1, 435.8 Å³ per formula unit, energy above the lowest 66.3 kcal/mol; a = 3.644 Å, b = 4.127 Å, c = 31.989 Å, α = 86.8 °, β = 87.0 °, γ = 65.2 °
   V: 5 O at 1.63–2.02 Å
   Bi: 5 to 7 O at 2.11–2.89 Å
   O: 1 to 4 Bi at 2.11–2.89 Å, 0 to 2 V at 1.63–2.02 Å
b) P1, 443.3 Å³ per formula unit, energy above the lowest 11.4 kcal/mol; a = 4.255 Å, b = 4.884 Å, c = 23.713 Å, α = 94.2 °, β = 91.1 °, γ = 115.4 °
   V: 5 O at 1.63–2.59 Å
   Bi: 3 to 6 O at 2.09–2.88 Å
   O: 1 to 4 Bi at 2.09–2.88 Å, 0 to 2 V at 1.63–2.59 Å
c) P1, 478.0 Å³ per formula unit, energy above the lowest 0.0 kcal/mol; a = 6.218 Å, b = 6.297 Å, c = 12.764 Å, α = 101.6 °, β = 101.8 °, γ = 91.6 °
   V: 4 to 5 O at 1.66–2.04 Å
   Bi: 4 to 6 O at 2.05–2.91 Å
   O: 1 to 4 Bi at 2.05–2.91 Å, 0 to 1 V at 1.66–2.04 Å


Polymorphs of Bi9Si6O26 (±6 kcal/mol)

a) P1, 566.5 Å³ per formula unit, relative energy 0.0 kcal/mol; a = 9.613 Å, b = 9.618 Å, c = 14.140 Å, α = 89.7 °, β = 90.0 °, γ = 60.1 °
   Si: 4 O at 1.61–1.65 Å
   Bi: 6 to 9 O at 2.11–2.92 Å
   O: 0 to 1 Si at 1.61–1.65 Å, 2 to 3 Bi at 2.11–2.92 Å
b) P1, 574.4 Å³ per formula unit, relative energy 10.2 kcal/mol; a = 7.227 Å, b = 9.537 Å, c = 9.564 Å, α = 60.6 °, β = 89.7 °, γ = 89.6 °
   Si: 4 O at 1.59–1.65 Å
   Bi: 5 to 7 O at 2.08–2.91 Å
   O: 0 to 1 Si at 1.59–1.65 Å, 1 to 3 Bi at 2.08–2.91 Å
=====
+62 812-1075-1885
adalah sebuah taman nasional yang terletak di semenanjung barat daya provinsi Kalimantan Tengah. Tanjung Puting pada awalnya merupakan cagar alam dan suaka margasatwa yang ditetapkan oleh Pemerintah Hindia Belanda pada tahun 1937.
- | Form Of Indemnity |
Persyaratan : |
1. Pria |
2. Usia Max 25 Tahun ( Belum Menikah diutamakan ) |
3. Pendidikan min SMU |
4. Mempunyai minimal License Basic Avsec dan Valid |
5. Pengalman / Non Pengalaman |
6. Memiliki wawasan di dunia penerbangan (diutamakan) |
7. Bisa bekerja dalam tim | Cara Melamar : |
1. Surat lamaran |
2. Curriculum Vitae |
3. Copy ID/KTP |
4. Photo 4x6 2 Lembar |
5. Avsec License |
* Kirim Lamaran ke Safety@trigana-air.com |
No. | Depart from | Destination 1 | Destination 2 | Remarks |
1 | Jayapura             | Wamena      | -- | VV |
2 | Jayapura | Dekai | Wamena | VV |
3 | Jayapura | Tanah Merah | Merauke | VV |
4 | Jayapura | Oksibil | -- | VV |
5 | Jayapura | Serui | Biak | VV (Offline) |
No. | Depart from | Destination 1 | Destination 2 | Remarks |
1 | Ambon                | Kufar | -- | VV (Offline) |
2 | Ambon | Moa | -- | VV (Offline) |
3 | Ambon | Namrole | -- | VV (Offline) |
4 | Ambon | Sanana | Ternate | VV (Offline) |
Penumpang dengan tujuan Wamena diwajib melakukan Rapid Test dalam jangka waktu 24 jam sebelum keberangkatan di kantor perwakilan pemda Jayawijaya (biaya Rp 250.000)
Mulai Tanggal 26 Juni 2020
Rute Jayapura - Wamena (PP)
(Setiap Hari Senin dan Jumat)
*Wajib Mematuhi Panduan Normal Baru*
Mulai Tanggal 1 Juli 2020
Rute Jayapura - Tanah Merah - Merauke (PP)
(Setiap Hari Rabu dan Sabtu)
*Wajib Mematuhi Panduan Normal Baru*
Nikmati salah satu kemudahan dari trigana air check-in tanpa bagasi di kantor perwakilan Trigana Air Pangkalan Bun .....Selanjutnya
Sesuai dengan ketentuan pemerintah sehubungan di berlakukan PSBB, Call Center hanya beroperasi hari senin hingga jumat pukul 08.00 - 17.00 wib
Telah diterbitkan dan diedarkan Surat Edaran Ketua Pelaksana Gugus Tugas Percepatan Penanganan COVID-19 Nomor 9 Tahun 2020 tentang ..... .....Selanjutnya
Starting operations with 2 Beechcraft SUPER-KING AIR B-200C ( SKA B-200C) fixed wing aircraft in early 1991 and 2 new NBell-412SP helicopter, manufactured by IPTNi (Indonesia Aircraft Industry) Bandung, at the end of that year, TRIGANA AIR SERVICE responded quickly to the high demand for air support to the Indonesian transportation need.
Our first client in March 1991 was PT Mapindo which utilized our SKA B-200s for forestry photo mapping in all the Indonesian islands. This was the first ever high precision and the best aerial photography done in the country and the success of this project led to the addition of another 3 aircraft with the client for the same service.
Another different operation was then developed with the introduction of the NBell-412 SP helicopter on November 1991. This aircraft was operated on behalf of MAXUS Oil (Oil Exploration Company contracted by Pertamina/ The Indonesia Petrolium Company) in Pabelokan, Seribu Islands, off-shore, north of Jakarta. A further Bell 412 was added a year later. The helicopters were used for crew and logistic moving, with a very high standard of operation and maintenance.
The success of the mapping photography caused the client to acquire his own aircraft for the operation thus eliminating the requirement of our aircraft, which led our Management to seek other work for the aircraft, which resulted in the decision to operate a totally different type of aircraft and accordingly 4 F27-600 was purchased as our choice as for the replacement of the “ SKA - B200” . The F-27 was put in service based in Jakarta for passenger and cargo charter with CONOCO, the Oil Company and scheduled domestic flights (Sempati Air).
1991 - till now | Jakarta , for Medical Evacuation from any town in Indonesia of tde AEA (Asean Emergency Assistance) and SOS Medika. |
1991 - 1994 | All Indonesian islands, for forestry photography (air-survey) of PT. MAPINDO PARAMA |
1992 - 1993 | Timika, Irian Jaya, for PT. FREEPORT INDONESIA, utilize Twin-Otter DHC-6 for c carrying cargo and passenger (crew change) |
1992 - 1994 | Pabelokan Island, for MAXUS Oil company, utilize Bell-412 helicopter for carrying cargo and passenger (crew change) |
1993 | Tanah Merah , utilize Bell 412 for Conoco exploration |
1993 - till now | Irian Jaya province, for IRIAN BHAKTI, DOLOG, utilize Twin-Otter DHC-6,,Fokker F27 and Pilatus PC-6 for c carrying 9 basic logistic of 24,district / kecamatan. |
1993 - 1997 | Matak Island for Conoco Oil Company , uses Fokker F -27 and Super King Air B200 |
1994 - 1996 | Benjina Island for supporting PT. Jayanti Group |
1995 | Sabah Malaysia , for Sabah Oil Company (off shore) |
1995 - 1996 | Bengkulu , for Gold Mining of PT KETAUN MAINING |
1996 - 1998 | Joint Operation Witd Mandala Air Utilizing F-28 Aircraft |
1997 | Pagerungan of Madura Island for ARBNI of ARCO Indonesia |
1998 - 2002 | Dhaka of Bangladesh for supporting operation of Biman Airline utilizing F-28 Aircraft. |
1998 | Christmas Island / Kuala Lumpur for PT. PEGAS , utilizes F-28 for carrying cargo & passengers. |
1991 – 2000 | All otder ad hoc / charter flight |
Mid 2001-till now | Charter Flight and Scheduled Flight. |
Komplek Puri Sentra Niaga Jakarta 13620. Jl. Wiraloka Blok D 68-69-70. Kalimalang
☏ Phone : (021) 8604867 - 8604868 - 8604869 - 8604870 Fax : (021) 8604866
Terminal 1-C Soekarno Hatta Internasional Airport
Telp : +62 (021) 55915715 - 55915498
Fax : +62 (021) 55915715
Email : cgk@trigana-air.com
Jl.Pasir Panjang No.12 (Depan City Mall),Pangkalanbun
Kalimantan Tengah
Phone: (0532)27115, 27080
Fax: (0532)24541
Ticketing Sales Bandara Pangkalan Bun
Phone: (0532)6723082
Fax: (0532)24541
Email: pkn@trigana-air.com
Customer Service Bandara Ahmad Yani Semarang
Phone: (024)7617621 - 70090020
Fax: (024)76632551
Museum Rangga Warsita
Jl. Abdul Rahman Saleh No.1 Semarang
Phone: (024)7614422
Email: srg@trigana-air.com
Ticketing Sales Domestik Bandara Juanda Surabaya
Phone: (031)8688487 - 72889111
Fax: (031)8675462
Ruko Pasifik Permai Blok B.No.12B Jayapura-Papua
Phone : (0967) 535666 - 0812 4897 7072
Fax : (0967) 535099
Email: djj@trigana-air.com
Komplek Ruko Multi Jaya Jl.Kemiri No.266 Sentani
Fax: (0967)594385
email : tiketstn@trigana-air.com
Bandara Sentani
Jl. Bandara Sentani No. 2
Sentani , Jayapura 99352
Phone : (0967)592373
Fax :(0967)594644
Email: sentani@trigana-air.com
Jl. Yos Sudarso
Wamena, Jayawijaya 99511
Phone: +62 969 34590
Fax : +62 969 34590
Email: tiketing.wmx@trigana-air.com
Jl. Braza Ruko BTM
Komp. Bandara Nop Goliat Dekai
Kab. Yahukimo
Phone: +62 822 3891 9237
Email: dki@trigana-air.com
Komp. Malilabol Bandara Oksibil
Depan Kantor Koramil Oksibil
Kabupaten Pegunungan Bintang 99573
Email: oksibil@trigana-air.com
Jl. Sisingamangaraja
Nabire, Papua 98801
Phone : +62 984 21210, +62 984 21211
Email: nabire@trigana-air.com
Bandara Mozes Kilangin
Timika, Papua
Phone : +62 901 324018
Email: timika@trigana-air.com
Komp. Terminal Bandara Mopah
Jl. PGT - Spadem Merauke
Phone : +62 971 3330631
Jln Kapten Piere Tendean
Bandara Tanah Merah
Boven Digoel
Phone : +62 812 333 00 127
Jln Philip Latumahina No.28
Pardeis Tengah AMBON
Kantor : (0911)343395, 345154, 343393
Floren - NAMROLE/BURSEL : +62 822 3650 4174
Nira - KUFAR/BULA : +62 813 4301 7174
Harun - MOA/TIAKUR : +62 822 3650 4174
Budi : +62 821 9890 5535